Monday, February 28, 2011


Medical dictionary definition:

Next comes a data listing. The text continues afterwards.
# Polymorphs of TbAs3 (calculated, machine-learned potential, ±7 meV/atom)

A) Pm-3m, 80.1 Å³ per formula unit, energy above the lowest 13 meV/atom; a = 4.311 Å
   Tb (0.500, 0.500, 0.500): 12 As at 3.05 Å, 6 Tb at 4.31 Å
   As (0.500, 0.000, 0.000): 4 Tb at 3.05 Å
B) P6_3/mmc, 84.1 Å³ per formula unit, energy above the lowest 0 meV/atom; a = 5.942 Å, c = 5.498 Å
   Tb (0.667, 0.333, 0.250): 12 As at 2.98–3.14 Å, 6 Tb at 4.40 Å
   As (0.372, 0.186, 0.750): 2 As at 2.63 Å, 4 Tb at 2.98–3.14 Å

* * *

# Polymorphs of TbAsS

A) Pnma, 61.3 Å³ per formula unit, energy above the lowest 0 meV/atom
   Tb: 5 S at 2.78–2.83 Å, 4 As at 3.05–3.12 Å
   As: 2 As at 2.53 Å, 4 Tb at 3.05–3.12 Å
   S: 5 Tb at 2.78–2.83 Å
B) P2_1/m, 61.3 Å³ per formula unit, energy above the lowest 0 meV/atom
   Tb: 5 S at 2.78–2.83 Å, 4 As at 3.05–3.12 Å
   As: 2 As at 2.53 Å, 4 Tb at 3.05–3.12 Å
   S: 5 Tb at 2.78–2.83 Å

* * *

# Polymorphs of Tb5Au2Sb

A) I4/mcm, 206.8 Å³ per formula unit, energy above the lowest 0 meV/atom; a = 7.913 Å, c = 13.214 Å
   Tb: 3 to 4 Au at 3.00–3.08 Å, 2 Sb at 3.29 Å, 8 to 11 Tb at 3.46–4.22 Å
   Sb: 10 Tb at 3.29 Å
   Au: 8 Tb at 3.00–3.08 Å, 1 Au at 3.02 Å
B) P1, 208.1 Å³ per formula unit, energy above the lowest 213 meV/atom; a = 7.233 Å, b = 7.385 Å, c = 8.211 Å, α = 71.7 °, β = 88.4 °, γ = 88.5 °
   Tb: 2 to 4 Au at 2.85–4.07 Å, 0 to 2 Sb at 3.07–3.27 Å, 7 to 11 Tb at 3.05–4.36 Å
   Sb: 8 to 9 Tb at 3.07–3.27 Å
   Au: 1 to 3 Au at 2.82–2.92 Å, 7 to 9 Tb at 2.85–4.07 Å


## Relaxed crystal structures (calculated, ±0.03 eV per atom)

### MgCo5NiO12
Space group Cm (No. 8), 38 atoms in the conventional cell
Cell: a = 4.828 Å, b = 8.364 Å, c = 9.302 Å, β = 99.73 °
Mg ×2; neighbours 6 O at 2.09–2.13 Å
Co ×4; neighbours 6 O at 1.84–1.94 Å
Co ×4; neighbours 6 O at 1.84–1.91 Å
Co ×2; neighbours 6 O at 1.84–1.94 Å
Ni ×2; neighbours 6 O at 1.86–1.88 Å
O ×4; neighbours 1 Ni at 1.88 Å, 2 Co at 1.91 Å, 1 Mg at 2.13 Å
O ×4; neighbours 2 Co at 1.84 Å, 1 Ni at 1.87 Å
O ×4; neighbours 3 Co at 1.89–1.94 Å, 1 Mg at 2.09 Å
O ×4; neighbours 3 Co at 1.84 Å
O ×2; neighbours 3 Co at 1.85 Å
O ×2; neighbours 1 Ni at 1.88 Å, 2 Co at 1.91 Å, 1 Mg at 2.12 Å
O ×2; neighbours 2 Co at 1.85 Å, 1 Ni at 1.86 Å
O ×2; neighbours 3 Co at 1.89–1.94 Å, 1 Mg at 2.09 Å
Volume 185.1 Å³ per formula unit, formation energy -23.45 eV per formula unit

---

### MgCo4NiO8
Space group P-1 (No. 2), 14 atoms in the conventional cell
Cell: a = 5.648 Å, b = 5.687 Å, c = 5.800 Å, α = 118.35 °, β = 91.12 °, γ = 119.20 °
Mg ×1; neighbours 6 O at 2.09–2.17 Å
Co ×1; neighbours 6 O at 2.03–2.08 Å
Co ×1; neighbours 6 O at 2.00–2.07 Å
Co ×1; neighbours 6 O at 1.94–1.96 Å
Co ×1; neighbours 6 O at 1.90 Å
Ni ×1; neighbours 6 O at 1.87–1.90 Å
O ×2; neighbours 1 Ni at 1.90 Å, 2 Co at 1.91–1.94 Å, 1 Mg at 2.09 Å
O ×2; neighbours 1 Ni at 1.88 Å, 3 Co at 1.90–2.03 Å
O ×2; neighbours 1 Ni at 1.87 Å, 3 Co at 1.96–2.08 Å, 1 Mg at 2.14 Å
O ×2; neighbours 4 Co at 1.90–2.06 Å, 1 Mg at 2.17 Å
Volume 135.3 Å³ per formula unit, formation energy -19.82 eV per formula unit

---

### MgCo5NiO12
Space group Cm (No. 8), 38 atoms in the conventional cell
Cell: a = 4.827 Å, b = 8.362 Å, c = 9.299 Å, β = 99.88 °
Mg ×2; neighbours 6 O at 2.10 Å
Co ×4; neighbours 6 O at 1.85–1.91 Å
Co ×4; neighbours 6 O at 1.84–1.94 Å
Co ×2; neighbours 6 O at 1.84–1.91 Å
Ni ×2; neighbours 6 O at 1.86–1.92 Å
O ×4; neighbours 2 Co at 1.84 Å, 1 Ni at 1.86 Å
O ×4; neighbours 1 Ni at 1.88 Å, 2 Co at 1.89–1.94 Å, 1 Mg at 2.10 Å

inflammation of the mammary gland usually caused by infection

If only it were so cut and dry like that!

So, Saturday I got to find out what a full-blown infection felt like. I had one with Ellie that resolved on its own. I had been feeling a bit of pain for a couple days, but thought it would go away as well. Steve and I were actually in the temple doing sealings and I got light-headed. I asked for a drink of water thinking that would help. I went back in and started to feel really faint. It was time to head out. As I changed clothes I got really cold. Then I felt nauseous and hung out in the bathroom for a few minutes while I waited. Nothing happened except for worrying a few really nice sisters. I finally made it to Steve and as we left the temple I started shaking uncontrollably. And that is not an understatement. I've had the shakes after my c-sections and that was pretty miserable, not being able to relax without shaking. But this was amplified about 5 times. I had to bite down on my pillow in the car to keep from biting my tongue. It stopped my teeth from chattering, but it moved down to my legs or hands or whatever else. Even tensing up didn't relieve it. Steve rushed me to the hospital, which thankfully was basically across the street and in we went. And then we waited, and waited and waited. Nothing like being in an emergency room and have things move like molasses! I think we were sitting for about an hour. They were nice enough to bring me a heated blanket, which actually helped calm down the shaking.

=====
# Crystal structures of BaF2 (computed, ±0.5 kcal/mol)

a) Pnma, 52.6 Å³ per formula unit, energy above the lowest 1.7 kcal/mol; a = 6.654 Å, b = 4.010 Å, c = 7.883 Å
   Ba (0.249, 0.750, 0.617): 9 F at 2.58–3.00 Å
   F (0.030, 0.250, 0.830): 5 Ba at 2.69–3.00 Å
   F (0.642, 0.250, 0.069): 4 Ba at 2.58–2.63 Å

b) P6_3/mmc, 49.4 Å³ per formula unit, energy above the lowest 7.2 kcal/mol; a = 4.375 Å, c = 5.956 Å
   Ba (0.333, 0.667, 0.250): 11 F at 2.53–2.98 Å
   F (0.000, 0.000, 0.500): 6 Ba at 2.93 Å
   F (0.667, 0.333, 0.250): 5 Ba at 2.53–2.98 Å

c) Fm-3m, 58.3 Å³ per formula unit, energy above the lowest 0.0 kcal/mol; a = 6.156 Å
   Ba (0.500, 0.000, 0.000): 8 F at 2.67 Å
   F (0.250, 0.750, 0.750): 4 Ba at 2.67 Å

# Crystal structures of BaF3 (±7 meV/atom)

a) Pmn2_1, 65.5 Å³ per formula unit, relative energy 0 meV/atom
   Ba: 10 F at 2.62–2.81 Å
   F: 4 Ba at 2.62–2.71 Å
   F: 3 Ba at 2.78–2.81 Å
   F: 3 Ba at 2.78–2.79 Å
b) R3m, 60.7 Å³ per formula unit, relative energy 12 meV/atom
   Ba: 14 F at 2.62–3.32 Å
   F: 4 Ba at 2.71–2.72 Å
   F: 4 Ba at 2.62–2.75 Å
   F: 6 Ba at 2.97–3.32 Å
c) Pmmn, 65.5 Å³ per formula unit, relative energy 0 meV/atom
   Ba: 10 F at 2.62–2.80 Å
   F: 4 Ba at 2.62–2.71 Å
   F: 3 Ba at 2.78–2.80 Å

# Crystal structures of BaFe12O19 (±5 kcal/mol)

a) P6_3mc, 342.8 Å³ per formula unit, relative energy 0.0 kcal/mol; a = 5.870 Å, c = 22.976 Å
   Ba: 12 O at 2.84–2.94 Å
   Fe: 4 to 6 O at 1.85–2.31 Å
   O: 3 to 4 Fe at 1.85–2.31 Å, 0 to 2 Ba at 2.84–2.94 Å

b) P6_3/mmc, 342.8 Å³ per formula unit, relative energy 0.0 kcal/mol; a = 5.870 Å, c = 22.970 Å
   Ba: 12 O at 2.84–2.94 Å
   Fe: 4 to 6 O at 1.85–2.25 Å
   O: 3 to 4 Fe at 1.85–2.25 Å, 0 to 2 Ba at 2.84–2.94 Å

# Crystal structures of BaFe2Nb2P6O24

a) R3, 467.4 Å³ per formula unit, energy above the lowest 12.6 kcal/mol; a = 8.321 Å, c = 23.385 Å
   Ba: 12 O at 2.65–3.35 Å
   Nb: 6 O at 1.93–2.00 Å
   Fe: 6 O at 1.91–2.05 Å
   P: 4 O at 1.49–1.57 Å
   O: 1 P at 1.49–1.57 Å, 0 to 1 Fe at 1.91–2.05 Å, 0 to 1 Ba at 2.65–3.35 Å, 0 to 1 Nb at 1.93–2.00 Å

b) P2_1/c, 480.0 Å³ per formula unit, energy above the lowest 0.0 kcal/mol; a = 12.442 Å, b = 8.464 Å, c = 9.157 Å, β = 95.4 °
   Ba: 12 O at 2.66–3.49 Å
   Nb: 6 O at 1.92–2.00 Å
   Fe: 6 O at 1.94–2.03 Å
   P: 4 O at 1.49–1.57 Å
   O: 1 P at 1.49–1.57 Å, 0 to 1 Fe at 1.94–2.03 Å, 0 to 1 Ba at 2.66–3.49 Å, 0 to 1 Nb at 1.92–2.00 Å

# Crystal structures of BaFe2P4O14 (±14 kJ/mol)

a) C2/c, 258.0 Å³ per formula unit, energy above the lowest 9.9 kJ/mol
   Ba: 12 O at 2.77–3.29 Å
   Fe: 6 O at 1.95–2.05 Å
   P: 4 O at 1.50–1.61 Å
   O: 1 to 2 P at 1.50–1.61 Å, 0 to 1 Fe at 1.95–2.05 Å, 0 to 1 Ba at 2.77–3.29 Å
b) P-1, 277.5 Å³ per formula unit, energy above the lowest 0.0 kJ/mol
   Ba: 10 O at 2.76–3.08 Å
   Fe: 6 O at 1.95–2.05 Å
   P: 4 O at 1.49–1.60 Å
   O: 1 to 2 P at 1.49–1.60 Å, 0 to 1 Fe at 1.95–2.05 Å, 0 to 1 Ba at 2.76–3.08 Å

# Crystal structures of BaFe2S4 (±7 meV/atom)

A) I4/m, 154.0 Å³ per formula unit, energy above the lowest 2 meV/atom; a = 7.636 Å, c = 5.283 Å
   Ba (0.000, 0.000, 0.000): 12 S at 3.29–3.61 Å
   Fe (0.500, 0.000, 0.250): 4 S at 2.22 Å, 2 Fe at 2.64 Å
   S (0.299, 0.120, 0.500): 2 Fe at 2.22 Å, 3 Ba at 3.29–3.61 Å

B) I422, 168.8 Å³ per formula unit, energy above the lowest 0 meV/atom; a = 7.774 Å, c = 5.584 Å
   Ba (0.000, 0.000, 0.500): 8 S at 3.24 Å
   Fe (0.500, 0.000, 0.000): 4 S at 2.25 Å
   S (0.340, 0.160, 0.250): 2 Fe at 2.25 Å, 2 Ba at 3.24 Å
=====
(end of the data)

By the time I reached my room the shaking had stopped but my head was pounding. My brother-in-law, Tim, was kind enough to drive over and assist Steve in giving me a blessing (thanks Tim and Cynthia!!!) It was discovered I had a 102.3 temp, so after some Tylenol, an IV drip of antibiotics and a prescription we were on our way. I slept most the way home (3 hours) and Steve was awesome to drive even though he was tired. I ate some pretzels on the way home, but those came back up a few hours later (second time ever since we've been married). Headache still hadn't gone away. I went to bed at 8, but was up every hour with either chills or sweating bullets. It was a miserable night. I awoke to a fever and headache, but after some more Tylenol and rest that finally went away. I ate a few saltines and drank a few sips of 7-up on Sunday afternoon, but that just made my stomach hurt worse. The infected area has gotten more red and the tenderness still has not gone away. I have been able to eat a little bit of food today, which is giving me a bit more energy. I'm hoping by tomorrow I'll feel much better and that infection will just go away!!!

Steve and I joked that the only way I've been able to lose weight this time around has been when I was sick and couldn't eat for a couple days. Didn't plan on doing it again just a month later! Although, I am 10 pounds lighter than I was a month ago after the first bout of stomach bugs. Exercise and diet didn't accomplish what starvation did... :-/

-- numbers from a calculation --
## Crystal structures (calculated, ±0.03 eV per atom)

CaEuHfWO6
Space group F-43m (No. 216), 40 atoms in the conventional cell
Cell: a = 8.050 Å
Ca ×4 at 0.0000 0.5000 0.0000; neighbours 12 O at 2.85 Å
Eu ×4 at 0.0000 0.0000 0.0000; neighbours 12 O at 2.85 Å
Hf ×4 at 0.7500 0.7500 0.7500; neighbours 6 O at 2.04 Å
W ×4 at 0.2500 0.2500 0.2500; neighbours 6 O at 1.98 Å
O ×24 at 0.0037 0.2500 0.2500; neighbours 1 W at 1.98 Å, 1 Hf at 2.04 Å, 2 Eu at 2.85 Å, 2 Ca at 2.85 Å
Volume 130.4 Å³ per formula unit, formation energy -30.14 eV per formula unit
Same arrangement of atoms: SrNiNdBiO6, SrZrTiSnO6, SrHfTiSnO6, SrNiEuBiO6

Li6CoMn5O12
Space group P-1 (No. 2), 48 atoms in the conventional cell
Cell: a = 4.959 Å, b = 9.018 Å, c = 9.948 Å, α = 96.19 °, β = 95.19 °, γ = 94.69 °
Li ×2 at 0.6145 0.9746 0.7665; neighbours 5 O at 1.99–2.13 Å
Li ×2 at 0.1173 0.4725 0.7651; neighbours 5 O at 2.00–2.11 Å
Li ×2 at 0.6155 0.6361 0.7665; neighbours 5 O at 1.98–2.19 Å
Li ×2 at 0.1175 0.1378 0.7666; neighbours 5 O at 2.01–2.12 Å
Li ×2 at 0.3901 0.6899 0.2316; neighbours 5 O at 2.04–2.09 Å
Li ×2 at 0.8911 0.1803 0.2385; neighbours 5 O at 2.04–2.40 Å
Mn ×1 at 0.0000 0.5000 0.5000; neighbours 6 O at 1.90–1.97 Å, 2 Mn at 2.79 Å
Mn ×1 at 0.5000 0.0000 0.5000; neighbours 6 O at 1.92–2.25 Å, 2 Mn at 2.78 Å
Mn ×2 at 0.5035 0.8326 0.9992; neighbours 6 O at 1.92–2.26 Å
Mn ×2 at 0.0035 0.3358 0.0000; neighbours 6 O at 1.91–2.25 Å
Mn ×2 at 0.5006 0.6650 0.4973; neighbours 6 O at 1.91–2.23 Å, 2 Mn at 2.79–2.81 Å
Mn ×2 at 0.9964 0.1681 0.5055; neighbours 6 O at 1.91–2.24 Å, 2 Mn at 2.78–2.81 Å
Co ×1 at 0.5000 0.5000 0.0000; neighbours 6 O at 1.92–1.99 Å
Co ×1 at 0.0000 0.0000 0.0000; neighbours 6 O at 2.02–2.25 Å
O ×2 at 0.3355 0.5321 0.6112; neighbours 3 Mn at 1.90–2.23 Å, 2 Li at 2.05–2.07 Å
O ×2 at 0.8426 0.0246 0.6131; neighbours 3 Mn at 1.92–2.24 Å, 2 Li at 2.05–2.07 Å
O ×2 at 0.7853 0.8242 0.8780; neighbours 2 Mn at 1.93–2.25 Å, 3 Li at 2.00–2.06 Å, 1 Co at 2.05 Å
O ×2 at 0.2928 0.3369 0.8857; neighbours 2 Mn at 1.91–2.26 Å, 1 Co at 1.92 Å, 3 Li at 2.00–2.12 Å
O ×2 at 0.6597 0.8019 0.3869; neighbours 3 Mn at 1.91–2.25 Å, 2 Li at 2.06 Å
O ×2 at 0.1399 0.3261 0.4013; neighbours 3 Mn at 1.96–1.97 Å, 2 Li at 2.19 Å
O ×2 at 0.6899 0.9982 0.1181; neighbours 2 Mn at 1.92–2.24 Å, 3 Li at 1.99–2.05 Å, 1 Co at 2.02 Å
O ×2 at 0.2080 0.4978 0.1145; neighbours 2 Mn at 1.91–2.25 Å, 1 Co at 1.92 Å, 3 Li at 1.98–2.11 Å
O ×2 at 0.3411 0.8592 0.6080; neighbours 3 Mn at 1.91–2.21 Å, 2 Li at 2.04–2.11 Å
O ×2 at 0.8421 0.3678 0.6132; neighbours 3 Mn at 1.90–2.22 Å, 2 Li at 2.04–2.09 Å
O ×2 at 0.3144 0.6487 0.8992; neighbours 2 Mn at 1.95 Å, 1 Co at 1.99 Å, 3 Li at 2.08–2.40 Å
O ×2 at 0.7962 0.1712 0.8892; neighbours 2 Mn at 1.92–1.93 Å, 3 Li at 2.04–2.13 Å, 1 Co at 2.25 Å
Volume 219.3 Å³ per formula unit, formation energy -49.69 eV per formula unit

Na15CaNb11Si18O72
Space group P1 (No. 1), 117 atoms in the conventional cell
Cell: a = 8.905 Å, b = 8.916 Å, c = 22.036 Å, α = 90.34 °, β = 90.18 °, γ = 119.93 °
Na: neighbours 6 to 8 O at 2.28–3.01 Å
Ca: neighbours 6 O at 2.23–2.36 Å
Nb: neighbours 6 O at 1.86–2.06 Å
Si: neighbours 4 O at 1.57–1.66 Å
O: neighbours 1 Si at 1.57–1.66 Å, 0 to 1 Nb at 1.86–2.06 Å, 0 to 3 Na at 2.28–3.01 Å, 0 to 1 Ca at 2.23–2.36 Å
Volume 1516.3 Å³ per formula unit, formation energy -337.28 eV per formula unit

* * *

## Relaxed crystal structures (computed, machine-learned potential, ±0.05 eV/atom)

LuPd3B

So yeah, miserable, miserable, miserable. And on top of it all, I think my milk is drying up. Ah... C'est la vie.


Monica said...

Oh, that is awful! When I said something to you today I hadn't actually read the post, I had just read the first couple of lines in reader. I feel a little silly that I said something like "oh that stinks" when it's really like "Oh my gosh! I'm glad everything is okay!". I just wanted to give you the reaction you deserved :)

Corinne said...

I am SO SORRY! That is a LAME thing to have happen during anniversary fun times. I'm glad you got help, though. Mastitis is scary stuff.

Sarah said...

Oh my lans. Tiff, that is awful. I'm glad that you guys were so close to the hospital, and that you are improving. Bless your heart, that sounds miserable!